Abyss Locker Ransomware
Encryptor striking from the depths
Abyss Locker is a powerful encryptor that focuses on carefully managing the VM instance before encrypting VM files. The locker contains typical options such as encryption mode, detaching the process from the controlling terminal, encrypting VM disks and shutting down VM instances.
Abyss Locker does have unique features we do not see often in other Linux/ESXi based encryptors. Abyss Locker will attempt to identify shared memory locks from other processes and then kill those processes in an attempt to ensure that the locker has exclusivity in encrypting the file.
The actors using Abyss Locker have resorted to double extortion schemes, by exfiltrating data and encrypting the system. There are a handful of victims listed on the Abyss leak site
Abyss Leak site - Source: Bleeping Computer (link)
Key points
Multiple esxcli options for shutting down a VM instance
Uses on host openSSL library for encryption
Uses on host esxcli to obtain VM discovery and shutdown
Will kill any process holding a shared memory lock to an interesting file before encrypting
Renames a file on disk multiple times before final encryption
Technical Analysis
Hash: 72310e31280b7e90ebc9a32cb33674060a3587663c0334daef76c2ae2cc2a462
Target systems: ESXi
Virus Total first submission: 2023-07-24 17:43:45 UTC (link)
ELF Header:
Magic: 7f 45 4c 46 02 01 01 00 00 00 00 00 00 00 00 00
Class: ELF64
Data: 2's complement, little endian
Version: 1 (current)
OS/ABI: UNIX - System V
ABI Version: 0
Type: DYN (Position-Independent Executable file)
Machine: Advanced Micro Devices X86-64
Version: 0x1
Entry point address: 0x3120
Start of program headers: 64 (bytes into file)
Start of section headers: 92112 (bytes into file)
Flags: 0x0
Size of this header: 64 (bytes)
Size of program headers: 56 (bytes)
Number of program headers: 9
Size of section headers: 64 (bytes)
Number of section headers: 28
Section header string table index: 27
Step #1
Parse command line arguments
Reversed-engineered Source code: Github
The program starts by first creating a log file to store the contents of the results from each step of the encryptors process. The file 'work.log' is created on disk in the same directory of the running encryptor. If the encryptor is ran twice, the new log lines are appended to the same file.
The arguments passed into the program will be used through out the program flow to adjust how the encryptor processes files.
1) m - mode percentage for encryption (5-10-20-25-33-50)
2) v - Verbose logging
3) d - Daemon mode
4) e - Encrypt VM Disks
5) k - Get all VM instances and kill VMs using ESXi CLI
Parsing program options
Step #2
Check library dependencies
Reversed-engineered Source code: Github
The sample will first check to see if it can get a handle to the libcrypto.so library. If it can, it will use a handle to get the address of a symbol, specifically 'EVP_MD_CTX_new'. The 'EVP_MD_CTX_new' will allocate and return a new digest context.
If it can not get a handle to the dependency of the symbols it requires, the program will throw an error: 'Error InitAPI !!!' and exits.
Check library dependencies
Step #3
Get CPU features
Reversed-engineered Source code: Github
The Sample will attempt to get CPU features by accessing specific CPUID bits for the RDRAND and AES instruction set support. The sample will not terminate if the features are missing.
Get RDRand
Get AES support
Step #4
VM Manipulation
Reversed-engineered Source code: Github
Once the CPU features were identified, the sample will then check the argument for VM manipulation (-k). If the option is present, it will then first attempt to get the process list using the LOLBIN 'esxcli'. The 'esxcli' utility is present on all ESXi hosts and can be used to obtain which VM's are running.
The sample will execute the following command 'esxcli vm process list'. The command will return a list of running VMs which are then passed to the function which will attempt to shut the VM's down.
Once the running VM's are obtained, the sample will then attempt to shutdown each VM one by one, using all three shutdown options.
The first option is for 'soft' ('esxcli vm process kill -t=soft -w=%d"') shutdown, which will attempt to gracefully stop the vm using the esxcli utility.
The function will then attempt to determine if the VM is still running. The second option will use the 'hard' ('esxcli vm process kill -t=hard -w=%d"') option which will attempt to shutdown the VM without waiting gracefully, but not forcing the VM process to end.
After the second option, the sample will determine if the VM is still running. If the VM is still running, the last option is to use the 'force' option ('esxcli vm process kill -t=force -w=%d"'). This option will immediately stop the VM, but could leave the VM in an unstable state.
Step #5
File and Directory discovery of VM files
Reversed-engineered Source code: Github
The text is interrupted here by calculated results:
~~~
Crystal structure (calculated, ±0.7 kcal/mol per atom)

### TaSe2
Space group P-1 (No. 2), 15 atoms in the conventional cell
Cell: a = 6.003 Å, b = 7.123 Å, c = 8.624 Å, α = 109.19 °, β = 110.02 °, γ = 90.43 °
Ta ×1 at 0.0000 0.0000 0.0000
Ta ×2 at 0.1825 0.3699 0.3700
Ta ×2 at 0.5897 0.1847 0.1846
Se ×2 at 0.3225 0.0306 0.3059
Se ×2 at 0.1293 0.6406 0.9156
Se ×2 at 0.7245 0.8361 0.1108
Se ×2 at 0.9113 0.2535 0.5013
Se ×2 at 0.5097 0.4513 0.6964
Volume 64.9 Å³ per formula unit, formation energy -64 kcal/mol

* * *

# Crystal structures (calculated, ±5 kJ/mol per atom)

### HfPt2Zn
Space group Fm-3m (No. 225), 16 atoms in the conventional cell
Cell: a = 6.355 Å
Hf ×4 at 0.0000 0.5000 0.5000
Zn ×4 at 0.5000 0.5000 0.5000
Pt ×8 at 0.7500 0.2500 0.2500
Volume 64.2 Å³ per formula unit, formation energy -341 kJ/mol

---

### BeReB
Space group R3m (No. 160), 9 atoms in the conventional cell
Cell: a = 2.917 Å, c = 12.099 Å
Be ×3 at 0.0000 0.0000 0.4515
Re ×3 at 0.6667 0.3333 0.5910
B ×3 at 0.6667 0.3333 0.3742
Volume 29.7 Å³ per formula unit, formation energy -15 kJ/mol

# Crystal structures (±1.2 kcal/mol per atom)

DyZn5
Space group P6/mmm (No. 191), 6 atoms in the conventional cell
Cell: a = 5.282 Å, c = 4.186 Å
Dy ×1 at 0.0000 0.0000 0.0000; neighbours 18 Zn at 3.05–3.37 Å, 2 Dy at 4.19 Å
Zn ×3 at 0.0000 0.5000 0.5000; neighbours 8 Zn at 2.59–2.64 Å, 4 Dy at 3.37 Å
Zn ×2 at 0.3333 0.6667 0.0000; neighbours 9 Zn at 2.59–3.05 Å, 3 Dy at 3.05 Å
Volume 101.2 Å³ per formula unit, formation energy −40 kcal/mol

---

MgVSbO4
Space group Cm (No. 8), 14 atoms in the conventional cell
Cell: a = 15.193 Å, b = 3.046 Å, c = 3.847 Å, β = 104.45 °
Mg ×2 at 0.5600 0.0000 0.5327; neighbours 6 O at 1.98–2.28 Å
V ×2 at 0.9342 0.0000 0.8707; neighbours 6 O at 1.74–2.12 Å
Sb ×2 at 0.7421 0.5000 0.0811; neighbours 2 O at 1.96–2.04 Å
O ×2 at 0.5197 0.0000 0.9998; neighbours 2 V at 1.98 Å, 2 Mg at 1.99–2.04 Å
O ×2 at 0.8471 0.5000 0.8400; neighbours 2 V at 2.00 Å, 1 Sb at 2.04 Å
O ×2 at 0.6462 0.5000 0.6326; neighbours 1 Sb at 1.96 Å, 2 Mg at 1.98 Å
O ×2 at 0.9451 0.0000 0.4320; neighbours 2 V at 1.74–2.12 Å, 2 Mg at 2.28 Å
Volume 86.2 Å³ per formula unit, formation energy −363 kcal/mol
~~~
Once the VM disks are shutdown, the sample will then attempt to find and log all VM files found. If the option for encrypting VMs was present on the command line (-e), the sample will attempt to process all directories minus key file system directories:
Files to skip:
.data:0000000000216080 ; "/bin"
.data:0000000000216088 dq offset aBoot ; "/boot"
.data:0000000000216090 dq offset aDev ; "/dev"
.data:0000000000216098 dq offset aEtc ; "/etc"
.data:00000000002160A0 dq offset aVarLib+4 ; "/lib"
.data:00000000002160A8 dq offset aUsrLib32+4 ; "/lib32"
.data:00000000002160B0 dq offset aUsrLib64+4 ; "/lib64"
.data:00000000002160B8 dq offset aLostFound ; "/lost+found"
.data:00000000002160C0 dq offset aProc ; "/proc"
.data:00000000002160C8 dq offset aRun ; "/run"
.data:00000000002160D0 dq offset aUsrSbin+4 ; "/sbin"
.data:00000000002160D8 dq offset unk_11B45
.data:00000000002160E0 dq offset aUsrInclude ; "/usr/include"
.data:00000000002160E8 dq offset aUsrLib ; "/usr/lib"
.data:00000000002160F0 dq offset aUsrLib32 ; "/usr/lib32"
.data:00000000002160F8 dq offset aUsrLib64 ; "/usr/lib64"
.data:0000000000216100 dq offset aUsrSbin ; "/usr/sbin"
.data:0000000000216108 dq offset aSys ; "/sys"
.data:0000000000216110 dq offset aUsrLibexec ; "/usr/libexec"
.data:0000000000216118 dq offset aUsrShare ; "/usr/share"
.data:0000000000216120 dq offset aVarLib ; "/var/lib"
Once the sample has a valid directory it will then recursively iterate through each directory using the 'DirEnt' structure obtained from the 'readdir64' and 'stat64' APIs. If a file is found, it is then checked by a list to determine if it has an extension to skip.
Files with extensions to skip:
.data:0000000000216040 ; ".crypt"
.data:0000000000216048 dq offset aReadmeToRestor ; ".README_TO_RESTORE"
.data:0000000000216050 dq offset aTmp ; ".tmp_"
.data:0000000000216058 dq offset aA ; ".a"
.data:0000000000216060 dq offset aLibcryptoSo+9 ; ".so"
.data:0000000000216068 dq offset aLa ; ".la"
If the file is not skipped, it will then check that it has a valid VM extension using the list below:
VM Disk files (if option -e given as command line arguments)
.data:0000000000216020 ; ".vmdk"
.data:0000000000216028 dq offset needle ; ".vmx"
.data:0000000000216030 dq offset aVmsd ; ".vmsd"
.data:0000000000216038 dq offset aVmsn ; ".vmsn"
Step #6
Daemon Mode
The sample will attempt to use the 'daemon' function call to detach the program from the controlling terminal. It does not change the std input, output or error redirects. The process will change the current working directory of the process to the root directory.
daemon - link
Step #7
Data encrypted for Impact
Reversed-engineered Source code: Github
The sample will start a new thread using 'pthread_create' call. Once the thread is created, it will process the given file that was passed to it, found during file discovery.
The encryption function will start by setting up temporary and final file name extensions, using '.tmp_' during pre-processing and '.crypt' once the file is encrypted successfully. If the file cannot be encrypted or an error occurs, the file is renamed back from '.tmp_' to the original file name prior to processing.
Note: There is a great deal of file system activity per file.
Once the file is prepared, the encryption process flow will take over the next steps in processing the file.
Before encrypting the file, the sample will check for shared memory lock on the file, and get the PID of the owning process. If the file has exclusive lock on it, the file will not be processed. An error is posted in the log file with 'error lock_exclusively:%s owner pid:%d\n'.
If the encryptor was able to process the file, it will then check if the file is on a block device by getting the file stats using 'stat64'.
The encryptor will attempt to write a new readme file using the '.README_TO_RESTORE' file name. The following text will be written to the file.
Once the encryptor prepares the file, it will first get a number of random bytes using the openSSL function 'RAND_bytes'. The sample will use the openSSL 'EVP_EncryptInit_ex' and 'EVP_EncryptUpdate' functions to process the file buffer contents by encrypting them using initialized EVP Context. A computed ECDH key is used with the following string.
The openSSL 'EC_KEY_new' function is called to construct the public key, and 'EC_GROUP_new_curve_GFp' to setup a new Elliptic Curve.
The sample will log the statistics about the encryption process, including the amount encrypted and speed per second. Notice the error in the spelling of the word 'progress'.
- rename - link
- fnctl - link
- popen - link
- pthread_cond_signal - link
- sem_post - link
- sem_timedwait - link
- pthread_create - link
- stat64 - link
- EC_KEY_new - link
- EC_GROUP_new_curve_GFp - link
- EVP_EncryptUpdate - link
Interesting Signals
Uses .tmp_ file name before encrypting
Uses .crypt once file is processed successfully
Processes are killed if they have a shared memory lock to a file being encrypted
Abyss Locker focuses on VM manipulation and file identification you can expect from a top-notch ESXi locker. It contains similar options seen in other ESXi ransomware, such as the managing of the VM instance shutdown process, key VM files and the use of the on device openSSL library.
However, a few differences are seen. The sample will check for shared memory locking of pages to a specific process and take actions accordingly to either skip the file or circumvent the owning process. The sample will also log a number of statistics about the encryption process to a specific file during all aspects of file processing, discovery, encryption context initialization and encrypting a file. Lastly, the encryptor swaps between file renaming using two different custom extensions '.tmp_' and '.crypt', this increases file system activity. It will be interesting to see how this capable encryptor shapes up over time.
MIT License
Copyright 2023 ShadowStackRe.com
Permission is hereby granted, free of charge, to any person obtaining a copy of this software and associated documentation files (the “Software”), to deal in the Software without restriction, including without limitation the rights to use, copy, modify, merge, publish, distribute, sublicense, and/or sell copies of the Software, and to permit persons to whom the Software is furnished to do so, subject to the following conditions:
The above copyright notice and this permission notice shall be included in all copies or substantial portions of the Software.
rule AbyssLocker {
description = "rule to detect ESXi variant of AbyssLocker"
author = "ShadowStackRe.com"
date = "2023-08-13"
Rule_Version = "v1"
malware_type = "ransomware"
malware_family = "Ransom:Linux/AbyssLocker"
hash1 = "72310e31280b7e90ebc9a32cb33674060a3587663c0334daef76c2ae2cc2a462"
License = "MIT License, https://opensource.org/license/mit/"
$usage_string = "Usage:%s [-m (5-10-20-25-33-50) -v -d] Start Path" ascii
$audit_log = "work.log" ascii
$prog_opts = "m:vdekc:" ascii
$daemon_switch = "switch to daemon" ascii
$encrypt_progress = "porgress %s:%.2f GB\ttotal %.2f GB\t%.2f sec.\t%.4f GB\\s" ascii
[numbers from a calculation, not part of this piece]
=====
Crystal structure (calculated, ±5 kJ/mol per atom)

### Li2AgBi
Space group F-43m (No. 216), 16 atoms in the conventional cell
Cell: a = 6.721 Å
Li ×4 at 0.7500 0.2500 0.2500; neighbours 4 Bi at 2.91 Å, 4 Li at 2.91 Å, 6 Ag at 3.36 Å
Li ×4 at 0.0000 0.0000 0.0000; neighbours 4 Li at 2.91 Å, 4 Ag at 2.91 Å, 6 Bi at 3.36 Å
Ag ×4 at 0.2500 0.7500 0.7500; neighbours 10 Li at 2.91–3.36 Å, 4 Bi at 2.91 Å
Bi ×4 at 0.0000 0.0000 0.5000; neighbours 4 Ag at 2.91 Å, 10 Li at 2.91–3.36 Å
Volume 75.9 Å³ per formula unit, formation energy -153 kJ/mol
=====
Back to the piece.
$file_ext = ".crypt" ascii
$readme_ext = ".README_TO_RESTORE" ascii
$readme_note = "We are the Abyss Locker" ascii
all of them